tonya's diary
what i'm thinking about
When you meet a woman who really knows her worth, you can sense it. She’s striking. She moves through the world with ease.
This edition of The Edit contains some of my personal secrets to cultivating self-worth.
Secret #1: A Woman of Worth Doesn’t Settle for “Just Fine”
Do you ever catch yourself saying, “It’s fine” when it’s definitely not fine?
I recently walked out of the nail salon unsatisfied with my manicure. It wasn’t great. It was just “fine.” When I look back over my life, I don’t want to describe it as a “fine” life. I want it to be extraordinary and awe-inspiring.
So, I’m no longer available for “just fine” when, as Jen Sicero says, “fabulous is on the menu”.

The Thought Edit
REstyle Your Mind
Secret #2: A Woman of Worth Creates Her Red Velvet Rope Policy
Really let this soak in: You don’t get what you want in life. You get what you tolerate.
To change what you’re currently tolerating, you need to define what’s allowed and what’s not allowed in your life, including:
- How you treat yourself
- How you show up in the world
- Your self-talk
- How others treat you
- Your standards & expectations
I call this your Red Velvet Rope Policy. Every woman of worth has one, and she stands by it. If you get stuck creating yours, listen to this podcast from the collection about how to create one.

Ideas for Elevating from Our Members
Putting Yourself First
with Dr. Paula Kennedy
“I had a traumatic cardiac event that got me really doing some soul searching about my red velvet rope policy. As a Southern woman, we’re raised to put other people first. So for me to say, “No, I’m sorry. I don’t want to do that,” it’s like my whole world shook. I learned from Tonya that it’s not selfish to put yourself first. It’s the most loving thing you can do because if you don’t, you’re just all grumpy and doing a bunch of things you don’t want to do! So that changed my whole life. Now I’m traveling all over the world with a lovely man doing what I want to do, and when anyone has anything to say about it, I just say, “Yeah I am living the life, and I love it!” Tonya and I are like soul sisters.”

A Taste of Style
Making the Everyday Extraordinary
Secret #3: A Woman of Worth Has Her Own Style of Saying “No”
Even with a Red Velvet Rope Policy, it can still feel hard to set boundaries. Saying “no” can be uncomfortable, especially when you’ve been saying “yes” for a while.
That’s why I created this week’s podcast called The Guide to Saying No - because finding your style of saying “No” is essential to living an extraordinary life.

=====
Relaxed crystal structures (calculated, from a machine-learned potential, ±0.04 eV/atom)

NdNpO3
Space group Amm2 (No. 38), 10 atoms in the conventional cell
Cell: a = 3.783 Å, b = 4.299 Å, c = 11.844 Å
Nd ×2 at 0.0000 0.5000 0.4620
Np ×2 at 0.5000 0.0000 0.6579
O ×2 at 0.0000 0.0000 0.5291
O ×2 at 0.0000 0.5000 0.2740
O ×2 at 0.5000 0.5000 0.5758
Volume 96.3 Å³ per formula unit, formation energy -3.397 eV/atom

---

RuTe2
Space group Pnnm (No. 58), 6 atoms in the conventional cell
Cell: a = 5.267 Å, b = 6.382 Å, c = 4.005 Å
Te ×4 at 0.7188 0.3674 0.5000
Ru ×2 at 0.5000 0.0000 0.5000
Volume 67.3 Å³ per formula unit, formation energy -0.419 eV/atom
=====
The text goes on here.

Habits for Creating the Impossible
Secret #4: A Woman of Worth is Self-Aware
Journaling is our Haute Habit this week. It’s a tool for two things:
- Getting to know your thoughts and feelings
- Discovering what you want
When you know what you’re thinking, how you’re feeling, and what you want, you stop creating from your past and start creating from your future.
* If you’re a School of Self-Image member, visit the Daily 3 of your Orientation training for a journal practice that will elevate your everyday.

In the Bag
Tools for REinvention
The Edit will occasionally contain journal prompts to help you elevate your self-image, so let’s make sure you have a journal you love.
Here’s my latest favorite.

The Toast
Your Invitation to Connect & Celebrate
Secret #5: A Woman of Worth is Honest
This week, the person I invite you to connect with is you. Use this journal prompt:
What Red Velvet Rope Policy do you need to create to honor yourself?
Here are some ideas:
- A boundary you need to set
- A gratitude you need to express
- A tough conversation you’ve been meaning to have
- A new decision you need to communicate
Self-worth is a state of mind. Here’s to cultivating it on purpose.
You’re so worth it,

P.S. If you’re a member of School of Self-Image, take some time to review the class “Raising Your Standards”.
Search “Raising Your Standards Class October 2020” inside School of Self Image or go to Collections > Mindset Classes > Raising Your Standards.
Not a member of SOSI yet? Go here to get on the VIP List, so you’re the first to know when we open.
// TheEDIT
A weekly digital magazine by the School of Self-Image